Request.
Give each line below that contains "conventional".

Material.
____________
## Crystal structure (calculated, ±4 kJ/mol per atom)

### Tl3ThF7
Space group Cmcm (No. 63), 88 atoms in the conventional cell
Cell: a = 9.680 Å, b = 18.929 Å, c = 8.410 Å
Th ×8 at 0.0000 0.3917 0.0006; neighbours 9 F at 2.26–2.48 Å
Tl ×8 at 0.0000 0.1368 0.5334; neighbours 5 F at 2.38–2.78 Å
Tl ×8 at 0.2337 0.2434 0.2500; neighbours 5 F at 2.63–2.86 Å
Tl ×8 at 0.1893 0.0149 0.2500; neighbours 8 F at 2.74–2.94 Å
F ×16 at 0.7749 0.3645 0.9415; neighbours 1 Th at 2.29 Å, 3 Tl at 2.63–2.91 Å
F ×4 at 0.5000 0.0491 0.2500; neighbours 2 Th at 2.39 Å
F ×4 at 0.5000 0.1777 0.2500; neighbours 2 Th at 2.48 Å, 2 Tl at 2.86 Å
F ×8 at 0.0000 0.2763 0.0684; neighbours 1 Th at 2.26 Å, 3 Tl at 2.78–2.80 Å
F ×8 at 0.6320 0.0000 0.0000; neighbours 2 Th at 2.42 Å, 2 Tl at 2.74 Å
F ×4 at 0.0000 0.0000 0.5000; neighbours 6 Tl at 2.60–2.80 Å
F ×4 at 0.5000 0.3636 0.7500; neighbours 4 Tl at 2.38–2.94 Å
F ×8 at 0.3726 0.1051 0.7500; neighbours 2 Th at 2.43 Å, 1 Tl at 2.88 Å
Volume 192.6 Å³ per formula unit, formation energy -3142 kJ/mol

---

## Crystal structures (±0.05 eV/atom)

### LaNbSiS2O12
Space group Cc (No. 9), 204 atoms in the conventional cell
Cell: a = 15.667 Å, b = 9.012 Å, c = 22.809 Å, β = 90.05 °
La ×4 at 0.0074 0.0080 0.3737; neighbours 6 O at 2.17–2.53 Å
La ×4 at 0.1660 0.5034 0.7048; neighbours 6 O at 2.21–2.49 Å
La ×4 at 0.3325 0.0068 0.0421; neighbours 6 O at 2.18–2.50 Å
Nb ×4 at 0.0076 0.0110 0.6472; neighbours 6 O at 1.81–2.18 Å
Nb ×4 at 0.1622 0.5080 0.9795; neighbours 6 O at 1.81–2.16 Å
Nb ×4 at 0.3352 0.9964 0.3148; neighbours 6 O at 1.87–2.07 Å
Si ×4 at 0.1494 0.0994 0.2509; neighbours 4 O at 1.56–1.71 Å
Si ×4 at 0.1455 0.2255 0.5841; neighbours 4 O at 1.56–1.70 Å
Si ×4 at 0.4790 0.0948 0.9178; neighbours 4 O at 1.56–1.71 Å
S ×4 at 0.4679 0.2257 0.2480; neighbours 4 O at 1.43–1.51 Å
S ×4 at 0.3792 0.6706 0.2497; neighbours 4 O at 1.44–1.51 Å
S ×4 at 0.0432 0.6822 0.5809; neighbours 4 O at 1.44–1.50 Å
S ×4 at 0.3180 0.5862 0.5818; neighbours 4 O at 1.44–1.49 Å
S ×4 at 0.3056 0.7294 0.9160; neighbours 4 O at 1.43–1.50 Å
S ×4 at 0.2144 0.1799 0.9166; neighbours 4 O at 1.44–1.51 Å
O ×4 at 0.4998 0.3025 0.2983; neighbours 1 S at 1.43 Å, 1 La at 2.53 Å
O ×4 at 0.3986 0.5845 0.3013; neighbours 1 S at 1.44 Å, 1 La at 2.47 Å
O ×4 at 0.0875 0.0965 0.3046; neighbours 1 Si at 1.56 Å, 1 La at 2.17 Å
O ×4 at 0.4474 0.6679 0.6993; neighbours 1 S at 1.50 Å, 1 Nb at 2.07 Å
O ×4 at 0.0989 0.9963 0.6961; neighbours 1 Si at 1.71 Å, 1 Nb at 1.82 Å
O ×4 at 0.4428 0.3498 0.7027; neighbours 1 S at 1.48 Å, 1 Nb at 2.18 Å
O ×4 at 0.1662 0.3278 0.6372; neighbours 1 Si at 1.56 Å, 1 La at 2.21 Å
O ×4 at 0.0608 0.5940 0.6320; neighbours 1 S at 1.44 Å, 1 La at 2.48 Å
O ×4 at 0.2609 0.6093 0.6305; neighbours 1 S at 1.44 Å, 1 La at 2.45 Å
O ×4 at 0.1291 0.6633 0.0250; neighbours 1 Si at 1.70 Å, 1 Nb at 1.82 Å
O ×4 at 0.2749 0.4962 0.0338; neighbours 1 S at 1.48 Å, 1 Nb at 2.16 Å
O ×4 at 0.1091 0.3459 0.0343; neighbours 1 S at 1.50 Å, 1 Nb at 2.10 Å
O ×4 at 0.3195 0.7998 0.9714; neighbours 1 S at 1.43 Å, 1 La at 2.47 Å
O ×4 at 0.2277 0.0790 0.9647; neighbours 1 S at 1.44 Å, 1 La at 2.50 Å
O ×4 at 0.4206 0.0657 0.9720; neighbours 1 Si at 1.56 Å, 1 La at 2.18 Å
O ×4 at 0.2856 0.1598 0.3687; neighbours 1 S at 1.50 Å, 1 Nb at 2.07 Å
O ×4 at 0.4359 0.9886 0.3598; neighbours 1 Si at 1.66 Å, 1 Nb at 1.88 Å
O ×4 at 0.2811 0.8445 0.3701; neighbours 1 S at 1.51 Å, 1 Nb at 2.04 Å
O ×4 at 0.3761 0.3622 0.3976; neighbours 1 S at 1.44 Å, 1 La at 2.50 Å
____________

Reply.
Space group Cmcm (No. 63), 88 atoms in the conventional cell
Space group Cc (No. 9), 204 atoms in the conventional cell